Precision of a moment …

Where the fabric is your quantum biology and the quantum universal coherency as the same spirit-matter form

The page is interrupted here by simulation data:
# Relaxed crystal structure (computed, ±0.03 eV per atom)

### Mn2AlS4
Space group Imma (No. 74), 28 atoms in the conventional cell
Cell: a = 7.002 Å, b = 7.031 Å, c = 10.054 Å
Mn ×4 at 0.7500 0.7500 0.7500; neighbours 6 S at 2.38–2.62 Å
Mn ×4 at 0.5000 0.0000 0.5000; neighbours 6 S at 2.56–2.59 Å
Al ×4 at 0.5000 0.5000 0.0000; neighbours 6 S at 2.41–2.44 Å
S ×8 at 0.5000 0.5204 0.7573; neighbours 3 Mn at 2.38–2.59 Å, 1 Al at 2.44 Å
S ×8 at 0.2654 0.2500 0.9893; neighbours 2 Al at 2.41 Å, 3 Mn at 2.56–2.62 Å
Volume 123.7 Å³ per formula unit, formation energy -7.10 eV per formula unit

* * *

Crystal structures (calculated, machine-learned potential, ±0.05 eV/atom)

Co3Ge2
Space group P-6m2 (No. 187), 5 atoms in the conventional cell
Cell: a = 3.915 Å, c = 4.849 Å
Co ×2 at 0.6667 0.3333 0.2422
Co ×1 at 0.0000 0.0000 0.5000
Ge ×1 at 0.0000 0.0000 0.0000
Ge ×1 at 0.3333 0.6667 0.5000
Volume 64.3 Å³ per formula unit, formation energy -0.106 eV/atom

CoGe
Space group P2_13 (No. 198), 8 atoms in the conventional cell
Cell: a = 4.607 Å
Co ×4 at 0.1375 0.1375 0.1375
Ge ×4 at 0.8404 0.8404 0.8404
Volume 24.4 Å³ per formula unit, formation energy -0.220 eV/atom
Same arrangement of atoms: MgPt, PtGa, RhSn, PdHg

Co5Ge7
Space group P1 (No. 1), 12 atoms in the conventional cell
Cell: a = 6.032 Å, b = 6.184 Å, c = 6.211 Å, α = 61.18 °, β = 62.98 °, γ = 63.98 °
Co ×1 at 0.4971 0.7773 0.6702
Co ×1 at 0.8095 0.2885 0.8921
Co ×1 at 0.6793 0.0673 0.7222
Co ×1 at 0.2318 0.0092 0.0278
Co ×1 at 0.1851 0.5765 0.2477
Ge ×1 at 0.8131 0.0165 0.3299
Ge ×1 at 0.3123 0.7727 0.4189
Ge ×1 at 0.3814 0.2809 0.0481
Ge ×1 at 0.0360 0.8573 0.8784
Ge ×1 at 0.6679 0.6374 0.0120
Ge ×1 at 0.7948 0.4628 0.4524
Ge ×1 at 0.2917 0.2534 0.6002
Volume 173.5 Å³ per formula unit, formation energy -0.056 eV/atom
Back to the page.

Where the moment is a timeless enfolding of space and time uniquely woven .. informed by and informing the cellular consciousness experiencing the moment and the soul residing therein .. the bio-form knowing no boundary of existence as the material universal earth human molecular touch.. the exquisite many-stranded woven seamless perfection .. precision in full colour.. transparently seen and known, a moment of full presence beyou’d hold or make or intention .. a moment of transcendence of all limitation and separate illusion .. a moment where every thread comes together to express the unknown in fully articulated magnificence .. where we are the observer of ourselves through the eyes of many and see the world as whole.  One as many and Many as one is written in the fabric that exists and enfolds us.. our universe within and without, as the bio-form experiencing the moment that fits us perfectly.. it cannot not.

How do we create our moment, land in it, experience it, embrace it, fumble or fight our way through it, and out the other side.. how are we forming and then meeting each experience we have.. ?

The embodied bio-form is a complex and intricate creational bio-computational system, living light matrices holding coded instruction sets that inform and are informed by the fabric of existence, as all spirit-matter. So, the manifestation of our material nature comes from living matrices of form, nested and interconnected through the fabric of universal time space. These multi-levelled matrices are not static, but constantly evolving as information consciouensess is exchanged .. the blueprints or instruction sets to material form are constantly changing and rewriting themselves based on the processor experience of the form itself.. so can be said to be informing, processing and receiving information from the manifest world.. and the physical bio-computational processor (the body) is receiving and informing the blueprint. Base templates that instruct the shape of matter and are receiving feedback from the living bio-computational system, as an integrated aspect of a greater universal circuitboard and vast body of all creation.

Our base template and many matrices of form are informing our cellular reality and experience of body.. and similarly, all our collective templates and matrices of form in active engagement of consciousness are informing our collective global body and universal reality. Or in simple terms, we are creating the reality we are experiencing, individually and collectively, and in a constant information processing through our bio-form, are able to learn, grow, develop and eventually inform the moment consciously, rather than unconsciously. We can through ownership of our embodiment begin to reinform our matrices of matter and the material world we experience. As one living fabric of all creation.

There is a constant flow of incoming information consciousness into the bio-computational systems of the body, synthesising and integrating personal and universal information through many levels and octaves of waveform frequency, ie time, space and dimension. “Raise your vibration dude”, means that the higher the frequency (or vibration) of energy waveform able to be processed, (translated and perceived), the matching ‘law of attraction’ frequency of experience. This looks like a simple linear equation of raising the base frequency of waveform thought patterns to “attract” or “manifest” a different or higher experience. And living a better moment, possibly with a red sports car or whatever your secret ego wants. However we are not separate linear beings, even if we can view our lives from time, space and dimension slowed down into a ‘so-called’ linear timeline of experience. We can’t make things happen in a straight line.. no matter what we ‘align’ ourselves to or with. Alignment, essentially refers to your individual hara-line or individuated incarnation ‘line’ from source, into a body, on earth.. thus fooling us to think we are liner, and separate. So our energetic bio architecture is processing a ‘separate’ reality, that in reality is not separate.. and the many levels and layers of matrices then create a collective reality from a default setting.. like a binary coded computer program, the off switches and on switches, the broken corrupt lost segments of code.. and we have forgotten we are the programmers and have become victim of our own coding.

So in duality we can consider we are binary coded.. dualism, masculine and feminine, 1s and 0s.. we are experiencing our body through polarity and duality physics of opposing and polarity forces.. we are circuit boards containing many incomplete circuits. The linear binary systems are coded to process (translate and perceive) through duality, right-wrong, inside-outside, us-them etc.. the bio-physics of the form is processing information from ‘out there’ to ‘in here’ and our cells are informed electrically and bio-chemically as such. This bio-computer is creating and processing the world according to its coding. The soul-body physics, ie the embodiment story, holds all the codes, geometry and creational patterns, to construct the world around us that we perceive. Reality. Within this constructed stage, our programming is playing scripting the detail.. what is written in plays out.. we are unconsciously creating the story of our life from our imprinted patterns, held points, trauma, emotional patterns, belief systems and conscripted identities.. aka our personality, our programming and the script that we run about ourselves, at the vibrational frequency of the embodied form ‘The universe brings to you exactly what you need.. ‘ ie you unconsciously create the pattern of behaviour or belief that is carried in your embodiment story, over and over again until you resolve and rewrite the script... ie you evolve your embodiment story. Then a new experience is created and processed to experientially reinform the writ of the life ever-changing. A new moment is created and we experience ourselves anew. And so on… shaping our every moment experienced in time space and dimension.

The brain can only translate and therefore perceive what is coded into the template.. only what it is programmed to, in the instruction set.. The architecture, matrices and code tell the base story.. the embodiment story.. from which we write the story of self, of subjective and objective reality, as perceived by our neurology. The waveform information and currency of consciousness we can process, translate and therefore perceive.. is written in.. and actively informing itself experientially through our present moment..

What follows is simulation data that someone left in the page.
'''
Polymorphs of LaC2 (calculated, machine-learned potential, ±7 meV/atom)

1) I4/mmm, 50.3 Å³ per formula unit, energy above the lowest 0 meV/atom
   La: 10 C at 2.64–2.84 Å, 12 La at 3.92–4.29 Å
   C: 1 C at 1.29 Å, 5 La at 2.64–2.84 Å
2) Immm, 52.3 Å³ per formula unit, energy above the lowest 86 meV/atom
   La: 8 C at 2.67–2.78 Å, 12 La at 3.96–4.87 Å
   C: 1 C at 1.29 Å, 4 La at 2.67–2.78 Å

-----

## Relaxed crystal structures (calculated, ±1.2 kcal/mol per atom)

### RbScHBP2O9
Space group P-1 (No. 2), 30 atoms in the conventional cell
Cell: a = 5.304 Å, b = 8.344 Å, c = 8.383 Å, α = 87.83 °, β = 86.79 °, γ = 80.07 °
Rb ×2 at 0.7232 0.1215 0.3238
Sc ×2 at 0.2817 0.7991 0.1930
B ×2 at 0.1128 0.4368 0.2744
P ×2 at 0.2125 0.1945 0.0596
P ×2 at 0.1905 0.3024 0.5802
H ×2 at 0.4082 0.4771 0.1282
O ×2 at 0.4598 0.2556 0.0029
O ×2 at 0.5650 0.7927 0.3569
O ×2 at 0.2846 0.5412 0.1996
O ×2 at 0.9676 0.2100 0.6013
O ×2 at 0.9607 0.6687 0.8427
O ×2 at 0.9447 0.8401 0.0754
O ×2 at 0.8759 0.5315 0.3379
O ×2 at 0.7237 0.9539 0.8279
O ×2 at 0.7474 0.6649 0.5995
Volume 182.4 Å³ per formula unit, formation energy -963 kcal/mol

### RbVHBP2O9
Space group P2_1/c (No. 14), 60 atoms in the conventional cell
Cell: a = 9.379 Å, b = 8.244 Å, c = 9.637 Å, β = 101.63 °
Rb ×4 at 0.3120 0.4011 0.9361
V ×4 at 0.2891 0.6502 0.5626
B ×4 at 0.1672 0.0636 0.8042
P ×4 at 0.4255 0.9386 0.7896
P ×4 at 0.0781 0.7422 0.7802
H ×4 at 0.0991 0.0859 0.9938
O ×4 at 0.4245 0.5127 0.6926
O ×4 at 0.3950 0.8470 0.6501
O ×4 at 0.4084 0.8345 0.9162
O ×4 at 0.3126 0.0822 0.7753
O ×4 at 0.1487 0.6290 0.6904
O ×4 at 0.1854 0.0549 0.9605
O ×4 at 0.1366 0.7183 0.9370
O ×4 at 0.0913 0.9208 0.7350
O ×4 at 0.0888 0.2110 0.7520
Volume 182.5 Å³ per formula unit, formation energy -870 kcal/mol
'''
Back to the page.

Each moment is full.. full.. full of information. All information, at personal through to universal levels, is available in each moment.. all informing and informed by the present moment. All symptom is simply information. At a bio-form level we are constantly processing the information consciousness of our existence, through our living embodiment, soul-body physics. The body is a living work of art, it is the colour, the paint, the brush strokes and the canvas upon which they are painted. All symptom is giving detail of the embodiment story as it is lived, in process, in motion of change, ie body symptom is telling us exactly what is happening in our embodiment as it undergoes a given change.. Just as the information we are processing thorugh our bio-form is telling us exactly what is happening in our universal earth human story as it collectively undergoes change... Each moment is full of information about the living creation as it unfurls itself.. good, bad or otherwise.

When we are unconscious of our own embodiment as creators, we fall victim to a world of experience imposed upon us, we feel trapped within our bodies, and trapped within the moment, often wishing to escape it. IF we are honest with ourselves, we are often shit-scared to feel the present moment because of all the information inherent within it.. to be fully present to what is. Over-riding or escaping the moment is therefore a pretty temptation, affirming some better story, tapping some freer feeling, or NLPing some superior programming.. Each imposed intended new story chooses to miss the information currency of the moment. This information currency is what is active and when fully seen and listened to, will re-write itself in integrity and coherency with the soul-body physics of the being within the universal bio-form coherency of creation. We do not need to imagine up a new and better version of our story, when we listen without imposition to the created moment in reveal of the information, it has bio-form currency of motion toward the unity and wholeness of source. So we can simply observe the shift in motion, understanding ourselves more fully and owning our creative potency and generativity.

Let’s look at an example, Many of us experience non-safety as a personal embodiment challenge.. safe to be in this body, in this world. It’s a biggie.. and one might argue that the world at large is not a safe place to be in. Point. So ‘safety’ is impossible to create simply by changing our thinking, imagining or affirming ourselves into true safety. Just as it is impossible to ‘ground in’ to safety through the base chakra etc. Safety and unsafety are umbrella terms that include many levels of matrices and code at a template level and it is easy to see where this coding has been corrupted and distorted through ancient timelines of our betrayed human history. There is no safety without a base.. ie the base code of the human template. Affirmation and all things in that can of 4th dimensional techniques can only change the 4th dimensional level of our created experience. Thoughts of safety cannot change template level embodiment to know safe as body. Safety of embodiment is a wider human template corruption and betrayal, so the resolution is taking place at a higher unified waveform frequency. You can’t personally technique yourself to safety when the inevitable destruction was written in aeons ago. Trapped in the body, or escaping out of it, trapped in the perpetual sense of drowning, loss and inevitable sinking… You can rearrange the deck chairs, or choose to understand what sunk the ship.

So, we can choose to listen to the plethora of information in our current moment. The personal body symptomology reveals our embodiment story .. the family body symptomology reveals our inter-personal embodiment, and the shared global body symptomology reveals our human-earth template embodiment story… The body of the child, at unified levels of body, is articulating the information that is relevant to all.. We are universal beings, with templates of human form designed to hold universally unified coded information. We are built to integrate and synthesise code, to unify and be in union with other, to ultimately return to the unity of Source.. We are creators and the creational code is in the template of our bio-form. As we embody, bringing consciousness into cellular form, we are able to process higher waveform information through the bio-computational systems of our body, and thereby rewriting the base template of form, to be able to hold and embody more information consciousness .. our template evolves and our world changes.

The children born in the last decade have revealed shifts in the base template and creational code. This continues to evolve, and as the planetary body holds the corresponding architecture, these template shifts are available to all humanity.. and our base changes. This is a wider unified currency of inform at base template levels of form, and taking place ‘outside’ our personal self-focused healing. The access is simple, and the information is bottom-up not top-down.. it is not a cognitive process nor a healing technique. It is not happening in the separate encapsulated self, as the information currency has nowhere to go, cannot be translated, nor perceived. The base template codes, creates and informs the limits of our experience, created, translated, perceived, understood. The access is beyond the self.

Have you noticed how calm and content many of the new babies are.. say, in the last 6 months or so. Gentle, happy babies, content, calm, placid.. ‘easy babies’. Notice the comments from parents and grandparents.. ‘how lucky’, ‘got a good one’, such an easy baby’, ‘not like the older one who is far more fussy’, ‘not demanding at all’ ‘wakes up happy’, and so on. Seeing without seeing the baby in the new architecture.. a shift in the template, how the soul engages the body, more complete coding, babies born with a zero-point circuitry, core constant currency, non-duality incoming souls. The coherency and integrity of soul-body physics is tangible. The stable solid zero point circuitry that has rest within the body.. notably the absence of the non-safety in the above example.. a baby that arrives knowing body as safe, as full, as home, at template coded levels, will create a very different world.

We are quantum processors, processing universal consciousness in bio-form. Creators of our own creation. The access and information now available through the more complete template and earth architecture …